• 2 months ago


00:00When they did the terrorism, we showed that we are capable of going inside and hitting
00:08We have done the surgical strike that we will destroy your training camps if you do these
00:12activities in our nation.
00:14So a strong nation should be capable of protecting its citizens and also give the reply to our
00:22enemy like Pakistan, who is otherwise never going to learn from this.
00:27Defence Minister, there are many of the terrorists who are entering from Pakistan and then you
00:31also spoke about the war between India and Pakistan that was fought in Akhnoor in the
00:35year 1965 and then how India succeeded and defeated Pakistan in all the wars that have
00:42been fought today in history.
00:43And also there is received cross-border terrorism, what you spoke about.
00:47So how do you see that in these growing times, how are you satisfied with the Defence Minister's
Conformers, computed (isolated molecules, atoms numbered as in the SMILES, hydrogens last, ±0.1 kcal/mol)

**COC(=O)c1ccncc1C(N)=O**

conformer,shape,ΔE (kcal/mol)
1,C1-O2-C3-O4 0°; O2-C3-C5-C6 -43°; C9-C10-C11-N12 -146°; C10-C11-N12-H20 -11°; hydrogen bond N12-H···O4 1.88 Å,0.00
2,C1-O2-C3-O4 -4°; O2-C3-C5-C6 117°; C9-C10-C11-N12 139°; C10-C11-N12-H20 -19°,1.44
3,C1-O2-C3-O4 -176°; O2-C3-C5-C6 94°; C9-C10-C11-N12 149°; C10-C11-N12-H20 -14°; hydrogen bond N12-H···O4 2.29 Å,6.31

**COC(=O)c1ccncc1C1CC1**

conformer,shape,ΔE (kcal/mol)
1,C1-O2-C3-O4 1°; O2-C3-C5-C6 24°; C9-C10-C11-C12 -34°,0.00
2,C1-O2-C3-O4 2°; O2-C3-C5-C6 -147°; C9-C10-C11-C12 -40°,0.53

**COC(=O)c1ccncc1CO**

conformer,shape,ΔE (kcal/mol)
1,C1-O2-C3-O4 -1°; O2-C3-C5-C6 -20°; C9-C10-C11-O12 -106°; C10-C11-O12-H21 -73°; hydrogen bond O12-H···O4 1.99 Å,0.00
2,C1-O2-C3-O4 1°; O2-C3-C5-C6 -155°; C9-C10-C11-O12 100°; C10-C11-O12-H21 67°,2.29
3,C1-O2-C3-O4 0°; O2-C3-C5-C6 0°; C9-C10-C11-O12 0°; C10-C11-O12-H21 180°,2.59
4,C1-O2-C3-O4 1°; O2-C3-C5-C6 -39°; C9-C10-C11-O12 116°; C10-C11-O12-H21 -61°,3.62

**COC(=O)c1ccncc1Cl**

conformer,shape,ΔE (kcal/mol)
1,C1-O2-C3-O4 -1°; O2-C3-C5-C6 146°,0.00
2,C1-O2-C3-O4 0°; O2-C3-C5-C6 -30°,0.06
3,C1-O2-C3-O4 -178°; O2-C3-C5-C6 -103°,6.66

**COC(=O)c1ccncc1N(C)C**

conformer,shape,ΔE (kcal/mol)
1,C1-O2-C3-O4 1°; O2-C3-C5-C6 -138°; C9-C10-N11-C12 -126°,0.00
2,C1-O2-C3-O4 -1°; O2-C3-C5-C6 -30°; C9-C10-N11-C12 -104°,0.49
3,C1-O2-C3-O4 -2°; O2-C3-C5-C6 127°; C9-C10-N11-C12 146°,1.61

**COC(=O)c1ccncc1NC(C)=O**

conformer,shape,ΔE (kcal/mol)
1,C1-O2-C3-O4 0°; O2-C3-C5-C6 1°; C9-C10-N11-C12 -1°; C10-N11-C12-C13 -178°; hydrogen bond N11-H···O4 1.84 Å,0.00
2,C1-O2-C3-O4 0°; O2-C3-C5-C6 -1°; C9-C10-N11-C12 4°; C10-N11-C12-C13 -179°; hydrogen bond N11-H···O4 1.85 Å,0.01
3,C1-O2-C3-O4 0°; O2-C3-C5-C6 -179°; C9-C10-N11-C12 0°; C10-N11-C12-C13 -179°,3.56
4,C1-O2-C3-O4 1°; O2-C3-C5-C6 15°; C9-C10-N11-C12 -39°; C10-N11-C12-C13 0°; hydrogen bond N11-H···O4 1.96 Å,4.99

-----

Electron affinities of radicals (calculated, isolated molecules, 298.15 K, from a machine-learned potential, ±0.5 kcal/mol):

| radical | anion | electron affinity (kcal/mol) |
| --- | --- | --- |
| CC(C)(CC[NH])c1ccccc1 | CC(C)(CC[NH-])c1ccccc1 | 20.9 |
| CC(=O)[C]1COC(C)C1 | CC(=O)[C-]1COC(C)C1 | 38.5 |
| CC(=O)C1CCCC(C=O)[N]1 | CC(=O)C1CCCC(C=O)[N-]1 | 41.8 |
| [CH2]C(=O)C1COC(C)C1 | [CH2-]C(=O)C1COC(C)C1 | 48.3 |
| [CH2]C(=O)C1CCCC(C=O)N1 | [CH2-]C(=O)C1CCCC(C=O)N1 | 51.4 |
(end of the data)
00:52statement and how do you see the terrorism during these times?
00:58So terrorism actually, you know, it started, it's a kind of policy of Pakistan.
01:04They cannot face Indian Army directly, right?
01:06So the way they do, it's like a proxy war through terrorism because, you know, they
01:11also get into the society, they take help of some locals and also they want to kind
01:16of, you know, destabilize our country.
01:20You know, the only way to deal with them, to finish all the training camps, ensure that
01:25nothing, no such training camps are being run on the soil of POK and Pakistan.
01:31Second, making our border so that they cannot cross over, right, even if they are training,
01:35but it's a difficult thing.
01:37You know, in J&K our borders are very porous, right, there are mountains, there are kind
01:42of, you know, falls and all, where terrorists just come in.
01:46But we need to ensure that, you know, we destroy their camps and also make, seal these
01:52The third thing which is important, bringing that awareness within our society, right.
01:58If our society is aware and each citizen of the country is taking the right step that
02:05no terrorism can come into India.
02:07And for that, we always need to remember that we have to honor and respect our veterans.
02:14I work very closely with the Civil War veteran and some of these soldiers still have to go,
02:21you know, door to door for their issues like pension.
02:24So there may be very minor issue, but somebody who fought for the nation and he still need
02:30to go, you know, different departments and all just to get his correct pension is not
02:35He should be served and it should be the example for the entire society and nation that how
02:40do we treat our brave heart who fought for the country and given their blood or given
02:45their life.
02:46I think that will make a huge difference how our country, you know, shape up from here.
02:52So anything that with these times for the veterans, for the armed forces veterans should
02:58be changed or some new rules that should be bringing to for making their life more better
03:04or some changes that need to be done in the society?
03:08Yeah, definitely.
03:09So there are two parts.
03:10One thing is from the society, a land of free will remain a land of free till the time it's
03:16a land of brave, right?
03:17So we need to ensure that there are continuously next generation looking at armed forces as
03:24a right option, as a right career option, right?
03:27Otherwise, who will join army?
03:29Every mother will say, why will I send my children to the army, right?
03:32So one, we need to ensure that it's a good career option also for the young generation.
03:38And second thing, the respect and the honor which is given to the veterans, because everyone
03:44sees that you fought for your country.
03:47You given your life, you given your blood, you become disabled, how you are being treated.
03:52So first is about society.
03:54Society at large need to have that, you know, kind of dedication that we salute you for
04:00your service.
04:01We thank you for your service.
04:02And second is very important initiative from the governments.
04:06As I told you, war veterans who fought in different wars are still fighting cases for
04:13very small things in their, you know, different courts for getting their right pension.
04:19It's a shame.
04:20No veterans, a war veteran should be given his due, right?
04:25He should not be, he's anyway disabled.
04:27So this is something and that may be a very, very small percentage, right?
04:31I'm saying 99% is fine.
04:34But even these 1%, they become like a case where our entire society is looking at them.
04:39So their government need to be more proactive that these veterans, they are not forced to
04:45go to different courts and for their right, for their right amount of pension, they are
04:50or the facilities they are supposed to get that should be given to them at any cost.
04:55I think that will change the way our veterans are being seen.
